Frisbee Girl and Me

Eventually I’m going to run into trouble when Frisbee Girl discovers the blog and then presses charges against me. But until that time, I like tellin’ you guys about my on-field crush. And maybe when I do get busted, you guys could be my character witnesses and probably explain blogging to her and that I didn’t mean this in a creepy way. Second thought, you guys might have to explain that to a Dutch judge.

So today we played a double header, and despite all my screams of pain and frustration, I had a great time and made some sweet-ass catches. Probably most of the reason I work so hard on that field is that she inspires me to do so. Seriously, don’t laugh at me yet (wait til the end), but when I’m running the plays, her voice is always present… and I might be hallucinating out there (this is Amsterdam Frisbee League!) but I swear she’s always cheering for me. Even when I completely fuck up the play and wind up rolling around in the grass just short of the disc, EVEN THEN, I hear her shouting kind words like “Good Run BM!” or “GREAT DIVE BM.” I know it’s lame, but that small gesture goes a long way with me. Anytime I look her way, she’s lookin back with something positive or kind to say to me. I’m sure thats part of her frisbee Jedi training, but nevermind that — I like pretending it’s especially for ME.

Maybe the great bummer is that we’re in the playoffs (or so I hear, I don’t really pay attention to things like scores and schedules) and so, soon it will be over, and everyone will go on their long Dutch vacations. Dam you TIME — why must you keep moving along!?

Oh and Tomorrow I’m tearing into this Olympic Bid bid-ness, cause it’s pissing me off to no end!

PS – – It’s been awhile since I talked about a Tony Pierce post, but the man is full of good stuff and I highly recommend this one.

Remember Expectations

I don’t read many books. I blame the internet. I read hours and hours of blog posts every week. I read newspapers, work emails, and graffiti.. but rarely a book.

Still, in my younger years I would read books. And if there’s one book that for some inexplicable reason I loved as a kid, it was Charles Dickens’ Great Expectations. Maybe I like it because its the story of a boy who is tortured by the women he loves and I’m a masochist so I like that kind of stuff. It’s a very dark story, and maybe I like that sort of thing as well.

So tonight, after playing a show with my darling A in Haarlem, I had the movie version of Great Expectations waiting for me. (thanks to the magic of Bittorent) You may have seen this 90’s production with Ethan Hawke and Gweneth Paltrow. And if you did, you probably remember it as a crap movie, and you’re probably right. But as I watched, my love for the story came back, and I found myself feeling the anger of the main character, feeling the brokenheartedness. I bet the movie probably wasn’t that good, but I was too busy remembering the REAL story and thinking back to when I first read it and how great it was.

Deep Throat This

One of the most important whistle blowers in history also happens to have a great porn name. Go figure.

D-rock and other commentors here at the communique requested that I speak about mr throat and the fact that he came forward after what — 35 years of silence.

So as a journalist at heart and by training, I’m a big Woodward and Bernstein fan (also potential porn names). And I have especially admired them for taking an oath of silence in a day and age where you could probably be called a terrorist and get the death sentence for keeping a secret like that. But I have to say, with this announcement, my first reaction was “VANITY FAIR? Who makes an earth shattering announcement in VANITY FAIR?”

I guess we all make mistakes. But it’s cool that he comes forward. It’s good to be recognized before you own death, cause afterwards, well – I just don’t believe it’s as rewarding. At the same time, as the number 2 man for J. Edgar Hoover, who was convinced that everyone and their mother was a terrorist-communist-pig, I think mr deep is guilty of some bad crimes in the name of fighting communists. Randomly arresting and searching people, that sort of thing.

So in summary, Blow the Whistle on Political Fraud= good. Work as the right hand man for a insane leader of a secret police force=bad. add 35 years, well, it just isn’t very exciting.

I want to podcast dammit. But its late, and Im a working slob, so… tomorrow friends. But I did discover the wonderful OVERNIGHTSCAPE which comes to you from the graden state.

-- a table of results --
'''
**Conformers of CC(C)(S)CC=O, computed (gas phase, atoms numbered as in the SMILES, hydrogens last, ±0.1 kcal/mol)**

conformer,shape,relative energy (kcal/mol)
1,C1-C2-S4-H14 -175°; C1-C2-C5-C6 62°; C2-C5-C6-O7 0°,0.00
2,C1-C2-S4-H14 54°; C1-C2-C5-C6 175°; C2-C5-C6-O7 -121°,0.20
3,C1-C2-S4-H14 61°; C1-C2-C5-C6 -63°; C2-C5-C6-O7 0°,0.24
4,C1-C2-S4-H14 -59°; C1-C2-C5-C6 -61°; C2-C5-C6-O7 107°,0.88
5,C1-C2-S4-H14 74°; C1-C2-C5-C6 -53°; C2-C5-C6-O7 -100°,1.09
'''
(end of the data)


Well.. the results are in… the Dutch said a big NO. Nee to the constitution.

A few days ago I expressed my support for the yes’s, but after having listened to different testimony on public radio, and discussing it with everyone througout the day, maybe NO has its virtues. Cause maybe the EU and the principles it solidifies an excessively corporatist government. Maybe this really is too much for europe. Maybe the No’s are right, and they just saved the continent from a terrible occurance.

Pasted in at this point: numbers from a calculation
'''
Bond dissociation enthalpies (computed, isolated molecules, 298.15 K, some bonds left out, from a machine-learned potential, ±0.5 kcal/mol):

CC(C)(C)c1ncccc1C(=O)c1ccccc1:

bond: radicals formed, bond dissociation enthalpy (kcal/mol)
C-C: methyl radical ([CH3]) + C[C](C)c1ncccc1C(=O)c1ccccc1, 73.9
C-C: tert-butyl radical (C[C](C)C) + O=C(c1[c]nccc1)c1ccccc1, 90.8
C-C: CC(C)(C)c1[c]cccn1 + O=[C]c1ccccc1, 91.2
C-C: CC(C)(C)c1ncccc1[C]=O + phenyl radical ([c]1ccccc1), 95.8
C-H: [CH2]C(C)(C)c1ncccc1C(=O)c1ccccc1 + hydrogen atom ([H]), 99.7
C-H: CC(C)(C)c1n[c]ccc1C(=O)c1ccccc1 + hydrogen atom ([H]), 106.4
C-H: CC(C)(C)c1ncc[c]c1C(=O)c1ccccc1 + hydrogen atom ([H]), 111.7
C-H: CC(C)(C)c1ncccc1C(=O)c1[c]cccc1 + hydrogen atom ([H]), 112.6
C-H: CC(C)(C)c1ncccc1C(=O)c1c[c]ccc1 + hydrogen atom ([H]), 112.8
C-H: CC(C)(C)c1ncccc1C(=O)c1cc[c]cc1 + hydrogen atom ([H]), 112.8
C-H: CC(C)(C)c1nc[c]cc1C(=O)c1ccccc1 + hydrogen atom ([H]), 113.5

C=Cc1ccnc(Br)n1:

C-Br: C=Cc1ccn[c]n1 + bromine atom ([Br]), 77.7
C-H: C=[C]c1ccnc(Br)n1 + hydrogen atom ([H]), 107.1
C-H: C=Cc1c[c]nc(Br)n1 + hydrogen atom ([H]), 107.7
C-H: [CH]=Cc1ccnc(Br)n1 + hydrogen atom ([H]), 111.8
C-C: vinyl radical ([CH]=C) + Brc1n[c]ccn1, 113.7
C-H: C=Cc1[c]cnc(Br)n1 + hydrogen atom ([H]), 115.0

CSCC(=O)C=C(O)N(C)C:

C-S: methyl radical ([CH3]) + CN(C)C(O)=CC(=O)C[S], 74.8
C-N: C[N]C(O)=CC(=O)CSC + methyl radical ([CH3]), 75.3
C-C: [CH2]SC + CN(C)C(O)=C[C]=O, 81.7
C-H: CS[CH]C(=O)C=C(O)N(C)C + hydrogen atom ([H]), 84.0
O-H: CSCC(=O)C=C([O])N(C)C + hydrogen atom ([H]), 89.7
C-H: [CH2]N(C)C(O)=CC(=O)CSC + hydrogen atom ([H]), 92.2
C-H: [CH2]SCC(=O)C=C(O)N(C)C + hydrogen atom ([H]), 94.1
C-H: CSCC(=O)[C]=C(O)N(C)C + hydrogen atom ([H]), 116.9
C-C: CSC[C]=O + [CH]=C(O)N(C)C, 118.4
C-O: CSCC(=O)C=[C]N(C)C + hydroxyl radical ([OH]), 120.4

C#CCC1NC1N:

C-C: C#C[CH2] + NC1[CH]N1, 84.1
C-H: C#C[CH]C1NC1N + hydrogen atom ([H]), 86.6
C-N: C#CCC1[CH]N1 + amino radical ([NH2]), 95.3
N-H: C#CCC1NC1[NH] + hydrogen atom ([H]), 96.9
N-H: C#CCC1[N]C1N + hydrogen atom ([H]), 97.4
C-H: C#CCC1N[C]1N + hydrogen atom ([H]), 99.5
C-H: C#CC[C]1NC1N + hydrogen atom ([H]), 102.1
C-C: [C]#C + [CH2]C1NC1N, 122.8
C-H: [C]#CCC1NC1N + hydrogen atom ([H]), 133.3

OCc1cccnn1:

C-H: O[CH]c1cccnn1 + hydrogen atom ([H]), 79.9
C-O: hydroxyl radical ([OH]) + [CH2]c1cccnn1, 84.9
C-C: [CH2]O + [c]1cccnn1, 98.8
O-H: [O]Cc1cccnn1 + hydrogen atom ([H]), 106.3
C-H: OCc1cc[c]nn1 + hydrogen atom ([H]), 109.4
C-H: OCc1[c]ccnn1 + hydrogen atom ([H]), 111.4
C-H: OCc1c[c]cnn1 + hydrogen atom ([H]), 112.0

CC(CCCC1NCCC1CCO)Oc1csnn1:

C-O: C[CH]CCCC1NCCC1CCO + [O]c1csnn1, 69.0
C-C: [CH2]CCC(C)Oc1csnn1 + OCCC1[CH]NCC1, 84.4
C-C: [CH2]C1CCNC1CCCC(C)Oc1csnn1 + [CH2]O, 89.2
C-C: CC(CCCC1[CH]CCN1)Oc1csnn1 + [CH2]CO, 90.0
C-C: [CH2]CC(C)Oc1csnn1 + [CH2]C1NCCC1CCO, 90.4
C-C: [CH2]C(C)Oc1csnn1 + [CH2]CC1NCCC1CCO, 92.1
C-H: CC(CCC[C]1NCCC1CCO)Oc1csnn1 + hydrogen atom ([H]), 92.3
C-C: C[CH]Oc1csnn1 + [CH2]CCC1NCCC1CCO, 92.6
C-H: CC(CCCC1N[CH]CC1CCO)Oc1csnn1 + hydrogen atom ([H]), 92.8
C-C: methyl radical ([CH3]) + OCCC1CCNC1CCC[CH]Oc1csnn1, 93.3
N-H: CC(CCCC1[N]CCC1CCO)Oc1csnn1 + hydrogen atom ([H]), 95.0
C-H: CC(CCCC1NCCC1C[CH]O)Oc1csnn1 + hydrogen atom ([H]), 95.4
C-H: CC(C[CH]CC1NCCC1CCO)Oc1csnn1 + hydrogen atom ([H]), 97.1
C-O: [CH2]CC1CCNC1CCCC(C)Oc1csnn1 + hydroxyl radical ([OH]), 97.7
C-H: CC(CCCC1NC[CH]C1CCO)Oc1csnn1 + hydrogen atom ([H]), 99.1
C-H: CC(CC[CH]C1NCCC1CCO)Oc1csnn1 + hydrogen atom ([H]), 99.2
'''

See that… I just did a blog 180.